The People of Taluma
There are many different civilized people that inhabit Taluma including the traditional fantasy lineages of humans who are the most populous, and the dwarves and elves also called rifafolk. Taluma is also home its own smalfolk called urchins
To learn more about each people, follow their link below as we complete their detailed description.
In the land of Taluma, dwarves and elves are considered to be kith and kin, opposites of the same coin. While humans are people of all elements, of the fifth element of aether, the Riven (the Rifafolk, the Folk) are two related people, or folk, who each manifest only two of the four main elements each. Dwarves are folk of earth and fire, and their cousins the elves are folk of air and water
Legends say that the Rifafolk are descendants of the giants. In ancient times the giants were guardians of Eost, protecting it from demons. In a large war, the giants’ size alone was not enough to stop the demons’ advance, so they made a sacrifice called The Rivening to sunder their essences in two and offer half of their power to a select few of their people to make them more powerful. Those that sacrificed their essence not only reduced in power but in size. Those that gave up air and water became the dwarves of earth and fire while those that gave their earth and fire became the elves of air and water. In return for their sacrifice, the Caelestine empowered the riven with additional talent in the elements they kept.
Though they once were the most numerous people on Eost, humans would quickly take that position once they arrived. While not as numerous and therefore not as impactful as humans, Riven are as - if not in many ways more - civilized and cultured. Because of their ties to the elements, they have powers that humans can only dream of, but those ties are also what holds them back. If not for their connection to and reverence for the natural world, the Riven could dominate the land and all people. Instead, unlike ambitious humans who are as likely as not to misuse the resources around them, the folk are mostly content to live in cooperation with the environment and be unobtrusive to the plants, beasts and other people around them. Of course as mortals with unique personalities, the fae have people of all temperaments and there are some, though a much smaller percentage than humans, with ambition and drive that conflict with these morals.
Other Mortals
There are many other beings that are considered to be intelligent and/or have a soul, to be mortals, but are not counted among the ‘civilized’ people of Taluma. They are usually bipedal - humanoid - in appearance though there are some beast-like mortals.
Fiends - Fiends are infernal mortals, originally the offspring of a demon or devil. This includes demonkin or lesser demons, who are the result of two infernals or an infernal and another mortal mating, and the orc and their kin who are offspring of demons and mortals.
'''
Conformers, computed (gas phase, atoms numbered as in the SMILES, hydrogens last, ±0.4 kJ/mol)

NC[C@H]1CCN[C@H]1S(N)(=O)=O

{"conformer": "1", "shape": "H12-N1-C2-C3 137°; N1-C2-C3-C4 -55°; N6-C7-S8-N9 66°; C7-S8-N9-H23 -149°; hydrogen bond N1-H···O11 2.24 Å; hydrogen bond N9-H···N1 2.12 Å", "relative_energy_kj_per_mol": 0.0}
{"conformer": "2", "shape": "H12-N1-C2-C3 69°; N1-C2-C3-C4 177°; N6-C7-S8-N9 -53°; C7-S8-N9-H23 123°; hydrogen bond N1-H···O10 2.29 Å", "relative_energy_kj_per_mol": 3.2}
{"conformer": "3", "shape": "H12-N1-C2-C3 81°; N1-C2-C3-C4 175°; N6-C7-S8-N9 69°; C7-S8-N9-H23 -121°; hydrogen bond N1-H···O11 2.23 Å", "relative_energy_kj_per_mol": 6.1}
{"conformer": "4", "shape": "H12-N1-C2-C3 67°; N1-C2-C3-C4 176°; N6-C7-S8-N9 72°; C7-S8-N9-H23 -119°; hydrogen bond N1-H···O11 2.26 Å", "relative_energy_kj_per_mol": 8.7}
{"conformer": "5", "shape": "H12-N1-C2-C3 -94°; N1-C2-C3-C4 -55°; N6-C7-S8-N9 -69°; C7-S8-N9-H23 97°; hydrogen bond N1-H···O11 2.18 Å", "relative_energy_kj_per_mol": 10.6}

CC(=O)N[C@H]1C=CC2=CC=C[C@H]21

{"conformer": "1", "shape": "C1-C2-N4-C5 172°; C2-N4-C5-C6 167°", "relative_energy_kj_per_mol": 0.0}
{"conformer": "2", "shape": "C1-C2-N4-C5 -179°; C2-N4-C5-C6 73°", "relative_energy_kj_per_mol": 2.2}
{"conformer": "3", "shape": "C1-C2-N4-C5 -16°; C2-N4-C5-C6 163°", "relative_energy_kj_per_mol": 14.2}
{"conformer": "4", "shape": "C1-C2-N4-C5 13°; C2-N4-C5-C6 85°", "relative_energy_kj_per_mol": 16.8}
{"conformer": "5", "shape": "C1-C2-N4-C5 -176°; C2-N4-C5-C6 -60°", "relative_energy_kj_per_mol": 23.2}

CCc1nccc([S@](C)=O)n1

{"conformer": "1", "shape": "C1-C2-C3-N4 -83°; C6-C7-S8-C9 118°", "relative_energy_kj_per_mol": 0.0}
{"conformer": "2", "shape": "C1-C2-C3-N4 86°; C6-C7-S8-C9 118°", "relative_energy_kj_per_mol": 0.0}
{"conformer": "3", "shape": "C1-C2-C3-N4 -89°; C6-C7-S8-C9 119°", "relative_energy_kj_per_mol": 0.0}

* * *

Calculated enthalpies of isomers of C6H7N3O (isolated molecules, 298.15 K, ±1.9 kJ/mol):

isomer: enthalpy above the lowest of these (kJ/mol)
NC(=O)c1cccnc1N: 0
NCc1ccnc(C=O)n1: 151
'''
The text goes on here.
orcs and orcneas orckin (ettin, oni, ogre); gnollsGargants - Gargants is the term for giants and their kin and offspring. The giants were the first mortals, carved from trees and given spirits, created by the Caelestine to defend Eost.
cyclops, giantsFey - The beings collectively known as the fey are uncanny, preternatural people considered to be spirits of the natural world. As protectors of wildlands and the natural world, they are tied to Eosta. As at least partially of divine origin, they straddle the line between mortal and immortal, the natural and the preternatural.
-- a table of results --
Geometry and vibrations (calculated, gas phase, Å, at the energy minimum):

**CC/C(CCO)=N/C, C6H13NO**

21
CC/C(CCO)=N/C C6H13NO
C 1.26 1.13 -0.51
N -1.08 0.65 -0.73
H 1.11 -1.92 0.32
C 1.18 1.76 -1.89
H 2.14 2.18 -2.17
H 2.04 0.36 -0.48
H -2.67 -0.63 -1.07
C -2.34 0.07 -0.30
H 1.56 1.88 0.23
O 0.45 -2.40 2.23
H 0.98 0.07 1.81
C 0.25 -1.75 0.99
C -0.03 0.51 -0.03
H -0.76 -0.12 1.91
H -0.64 -2.13 0.49
H 0.43 2.54 -1.92
C 0.10 -0.27 1.27
H -2.32 -0.46 0.66
H -3.08 0.86 -0.25
H 0.90 1.02 -2.64
H 0.53 -3.35 2.07

Frequencies (harmonic, cm-1): 52, 82, 89, 142, 183, 214, 226, 262, 274, 340, 381, 464, 554, 616, 769, 802, 832, 970, 1017, 1037, 1062, 1074, 1096, 1133, 1137, 1148, 1205, 1240, 1256, 1294, 1320, 1336, 1396, 1420, 1439, 1455, 1474, 1491, 1496, 1502, 1507, 1524, 1535, 1727, 3007, 3013, 3024, 3043, 3047, 3051, 3066, 3097, 3108, 3116, 3126, 3137, 3854
Zero-point energy: 492.0 kJ/mol
Entropy at 298.15 K (vibrations below 60 cm^-1 counted as 60): 414.1 J/(mol K)
Rotational constants (GHz): 2.744, 1.207, 0.912

**CN[C@@H]1CCCC[C@@]1(NO)C(C)(C)C, C11H24N2O**

38
CN[C@@H]1CCCC[C@@]1(NO)C(C)(C)C C11H24N2O
C 2.44 2.17 0.41
H -2.25 -0.01 -2.94
H 1.66 -0.96 1.98
H 2.63 2.26 1.49
H 0.12 1.41 0.88
H 3.38 2.36 -0.12
H 0.01 -3.42 -0.48
H 1.37 -1.36 -0.98
C -0.98 1.70 -1.29
C -2.02 -0.43 -1.96
H -0.04 0.57 -3.47
N 1.91 0.88 -0.00
H 0.42 -1.02 -2.88
H -0.79 0.46 3.11
C -0.20 -0.46 -0.11
H 2.62 0.17 0.17
C -1.40 -0.87 0.76
C -0.20 -0.44 2.91
C 0.70 0.50 0.73
H -1.46 2.08 -2.19
O -0.07 -2.65 -1.05
N 0.65 -1.64 -0.32
H 0.09 -0.85 3.89
H -1.65 1.90 -0.45
H -0.46 -2.36 2.00
H 1.29 0.44 -2.31
H 1.64 0.67 2.65
H -0.05 2.26 -1.14
C 0.32 0.03 -2.59
H -1.99 -1.60 0.22
H -1.94 -1.69 2.67
C 1.04 -0.07 2.11
H 1.74 2.95 0.13
C -0.71 0.20 -1.46
C -1.03 -1.44 2.13
H -2.86 -0.21 -1.31
H -1.93 -1.51 -2.06
H -2.03 0.01 0.90

Frequencies (harmonic, cm-1): 74, 101, 108, 133, 170, 177, 193, 240, 276, 284, 286, 302, 309, 324, 326, 349, 357, 366, 385, 395, 409, 432, 446, 502, 519, 559, 640, 687, 785, 811, 832, 878, 892, 923, 940, 944, 954, 959, 965, 991, 1010, 1038, 1047, 1055, 1075, 1095, 1111, 1121, 1143, 1173, 1183, 1196, 1228, 1240, 1259, 1269, 1275, 1304, 1318, 1345, 1355, 1371, 1378, 1387, 1393, 1394, 1397, 1402, 1423, 1460, 1479, 1482, 1482, 1491, 1494, 1500, 1503, 1504, 1505, 1513, 1521, 1522, 1529, 1541, 2985, 3013, 3025, 3029, 3030, 3032, 3034, 3037, 3059, 3071, 3073, 3079, 3085, 3092, 3097, 3102, 3118, 3119, 3122, 3136, 3142, 3490, 3501, 3830
Zero-point energy: 921.3 kJ/mol
Entropy at 298.15 K (vibrations below 60 cm^-1 counted as 60): 498.6 J/(mol K)
Rotational constants (GHz): 0.779, 0.682, 0.506

**C1CC[C@@H]2CCO[C@@H]2NC1, C8H15NO**

25
C1CC[C@@H]2CCO[C@@H]2NC1 C8H15NO
H -2.41 -1.70 -1.09
H 1.31 1.57 -0.16
H -0.47 -2.33 -2.45
C -1.55 -1.04 -1.15
H 0.21 3.05 1.85
H -0.22 -2.66 -0.74
H -2.36 -0.09 0.46
H 1.17 -1.35 0.62
O -1.20 1.81 0.98
C 1.42 -0.58 -0.11
H -0.85 1.36 -0.97
H 1.79 1.25 2.22
C -0.31 -1.86 -1.47
H 1.78 -1.73 -1.89
C 0.79 0.74 0.33
H 0.49 0.05 2.34
N -1.44 -0.34 0.13
C 0.81 0.97 1.84
C 1.00 -1.08 -1.49
H 0.92 -0.24 -2.19
H -0.73 2.04 2.97
C -0.70 0.91 0.02
H -1.73 -0.33 -1.97
H 2.50 -0.46 -0.08
C -0.23 2.06 2.00
Centaur, Drider, Dryad, Ettercap, Harpy, Pixie, Satyr, Sprite, Will-o’-wisp
Hexen - Hexen are a group of mortal beings with a shared strange, hideous, ugly, incongruous, unpleasant, or disgusting features including goblins and their kin inherited from exposure to corrupt magic. They include hags and their spawn.
hags, goblins, hobgoblins, bugbeaars, trolls, fomorians, trogloodytesOther Humanoids - Humanoid is a general classification encompassing many varied beings, all mortals who are not part of another specific classification (not a fey, orckin, hexen, etc.). Many of them are evolutions of gryms, especially when they are wicked or cruel (evil) folk.
Aarakocra, Bullywug, Kenku, Lizardfolk, Merfolk, Merrow, Sahuagin